They re waiting for you gordon
They re waiting for you gordon

they re waiting for you gordon

Repeatedly, even on the days when they really didn’t want to, or feel up for it, or feel good enough, and thus they gradually built a brand, got ‘known’, and got found, by you.Īnd right now, the people who YOU are meant to most deeply impact are actively looking for you to show up, fully, and be there for them. They simply answered the call, and did the damn work. Well, I guess I wouldn’t know, and I’d still be seeking, or someone else would have come along and filled that place, but the point is I am REALLY FREAKING GLAD THAT THOSE PEOPLE SHOWED UP.Īs I’m sure you are, with the ones who have most impacted you.īut do you ever stop and think about the fact that these powerhouses, or heaven-sent healers and messengers, these amazing people who through their gifts have helped you to be more of you, that they do NOT in fact have anything magical that you don’t have?

they re waiting for you gordon they re waiting for you gordon

When I think about the people who, through their work, have literally CHANGED my life to the leve l that I can’t ever FULLY express how grateful I am to them, I feel HORRIFIED at the idea of them not having been in my life. Reach out to friends from previous jobs, or colleagues you've only had limited contact with, and ask to connect in a low-pressure environment like coffee or a Zoom call.Imagine if the mentors and coaches who had most influenced your life never said yes to boldly putting their true work out there, to getting over their insecurities and doubts and ‘who am I’, and to letting themselves be seen, and KNOWN, ultimately leading to you finding them. It doesn’t always mean meeting new people. You might even spend some time in advance thinking about the various activities you engage in (gardening, reading, learning new technologies) so you can focus conversations on topics that you’re comfortable with.Ĥ.

they re waiting for you gordon

Instead of stressing about how to make small talk, think about finding shared interests with the other person. For example, if you’re introverted, pretend to be an extraverted character in a video game and score points by talking to new people! This may sound silly, but it works.ģ. Approach them and strike up a conversation.Ģ. There is likely someone who is standing by themselves or is in a group but not really participating in the discussion. Look for like-minded, hesitant networkers. Here's how to navigate these uncomfortable waters.ġ. Do you feel awkward making small talk when meeting new people? Do you hate the feeling of walking into a large conference hall and seeing a sea of strangers? Networking doesn’t have to be scary or hard.

(calculated results from elsewhere)
~~~
## Bonds broken and formed, computed (isolated molecules, 298.15 K, bond dissociation enthalpies in kcal/mol, machine-learned potential, ±0.5 kcal/mol)

NS(=O)(=O)C1CCCCO1 + CCl → CC1(S(N)(=O)=O)CCCCO1 + Cl; broken C-H in NS(=O)(=O)C1CCCCO1 94.3, C-Cl in CCl 83.6; formed C-C in CC1(S(N)(=O)=O)CCCCO1 87.2, H-Cl in Cl 103.0; ΔH 177.9 - 190.2 = -12.3 kcal/mol

NS(=O)(=O)C1CCCO1 + CCl → CS(N)(=O)=O + ClC1CCCO1; broken S-C in NS(=O)(=O)C1CCCO1 70.7, C-Cl in CCl 83.6; formed S-C in CS(N)(=O)=O 75.5, C-Cl in ClC1CCCO1 83.9; ΔH 154.3 - 159.4 = -5.1 kcal/mol


Conformers of COC(=O)[C@H]1CO[C@@H](C(C)C)C1 (calculated, isolated molecules, atoms numbered as in the SMILES, hydrogens last, from a machine-learned potential, ±0.1 kcal/mol)

conformer	shape	relative energy (kcal/mol)
1	C1-O2-C3-O4 1°; O2-C3-C5-C6 114°; O7-C8-C9-C10 -57°	0.00
2	C1-O2-C3-O4 0°; O2-C3-C5-C6 62°; O7-C8-C9-C10 55°	0.02
3	C1-O2-C3-O4 -1°; O2-C3-C5-C6 158°; O7-C8-C9-C10 176°	0.06
4	C1-O2-C3-O4 1°; O2-C3-C5-C6 94°; O7-C8-C9-C10 -178°	0.54
5	C1-O2-C3-O4 0°; O2-C3-C5-C6 -61°; O7-C8-C9-C10 -58°	0.87
~~~
Back to the page.

They re waiting for you gordon